~~~
**Computed isomers (gas phase, 298.15 K)**

C14H16BrNO2 (±0.8 kcal/mol)

isomer	ΔH relative to the lowest isomer listed (kcal/mol)
C#C[C@]1(Oc2ccc(O)c(C)c2)CCNC[C@H]1Br	9.8
CCOc1ccccc1N(C)Cc1coc(Br)c1	0.0

C14H11F2NO2 (±0.8 kcal/mol)

isomer	ΔH relative to the lowest isomer listed (kcal/mol)
O=C(Oc1ncccc1CC(F)F)c1ccccc1	0.0
O=C(c1cccc(OCc2ccccn2)c1)C(F)F	26.5

C14H23N5O2S (±0.3 kcal/mol)

isomer	ΔH relative to the lowest isomer listed (kcal/mol)
O=C(N[C@H]1NCC[C@H]2O[C@H]3CSCC[C@@H]3[C@H]12)N1[C@H]2NCN[C@H]21	11.4
O=C(N[C@H]1NCC[C@@H]2O[C@H]3CSCC[C@H]3[C@H]12)N1[C@H]2NCN[C@H]21	0.0

C11H15N3O6S3 (±0.3 kcal/mol)

isomer	ΔH relative to the lowest isomer listed (kcal/mol)
CN(c1cnsc1C(=O)O[C@H]1COCS1)[C@@H](C(N)=O)S(C)(=O)=O	0.0
CN(c1cnsc1C(=O)O[C@H]1COCS1)[C@H](C(N)=O)S(C)(=O)=O	1.9

C15H22N2Si (±0.3 kcal/mol)

isomer	ΔH relative to the lowest isomer listed (kcal/mol)
C[Si](C)(C)[C@H]1[C@H]2CC[C@H](C#Cc3cc[nH]n3)C[C@@H]21	0.8
C[Si](C)(C)[C@H]1[C@@H]2CC[C@H](C#Cc3cc[nH]n3)C[C@H]21	0.7
C[Si](C)(C)[C@H]1[C@H]2CC[C@@H](C#Cc3cc[nH]n3)C[C@@H]21	0.7
C[Si](C)(C)[C@H]1[C@@H]2CC[C@@H](C#Cc3cc[nH]n3)C[C@H]21	0.0

C13H21F3O2 (±0.3 kcal/mol)

isomer	ΔH relative to the lowest isomer listed (kcal/mol)
FC(F)(F)O[C@H]1CCCC[C@H]2CCOCCC[C@H]21	1.9
FC(F)(F)O[C@H]1CCCC[C@H]2CCOCCC[C@@H]21	0.0
FC(F)(F)O[C@H]1CCCC[C@@H]2CCOCCC[C@@H]21	3.5
FC(F)(F)O[C@H]1CCCC[C@@H]2CCOCCC[C@H]21	2.7

C6H10O2 (±0.18 kcal/mol)

isomer	ΔH relative to the lowest isomer listed (kcal/mol)
CC(=O)CC/C=C/O	4.0
CC(=O)CC/C=C\O	0.0

C5H7NO4 (±0.2 kcal/mol)

isomer	ΔH relative to the lowest isomer listed (kcal/mol)
CO/C=N/C(=O)CC(=O)O	0.0
CO/C=N\C(=O)CC(=O)O	4.7
~~~

How many lines before this contain "C14H11F2NO2"?

1

Modifying 1st-Page Header in Google Document using Google Apps Script


These are sample scripts for modifying the 1st-page header in Google Document using Google Apps Script. Unfortunately, in the current stage, the 1st-page header cannot be modified by Document service. In this case, it is required to use Google Docs API. Here, I would like to introduce 2 sample scripts for modifying the 1st page header using Docs API.

When you use this, please enable Google Docs API at Advanced Google services.


The flow of this is as follows.

  1. Enable the 1st-page header of Google Document with useFirstPageHeaderFooter:true.
  2. Retrieve the 1st-page header ID.
  3. Modify the 1st-page header using the header ID.

Sample 1

In this sample, all texts of the 1st-page header is replaced with new texts.


function myFunction() {
  const replace1stPageHeader = (documentId, newText) => {
    const resource1 = {
      requests: [
          updateDocumentStyle: {
            documentStyle: { useFirstPageHeaderFooter: true },
            fields: "useFirstPageHeaderFooter",
    Docs.Documents.batchUpdate(resource1, documentId);
    const obj = Docs.Documents.get(documentId);
    const headerId = obj.documentStyle.firstPageHeaderId;
    const endIndex = obj.headers[headerId].content.pop().endIndex - 1;
    const resource2 = {
      requests: [
          deleteContentRange: {
            range: { segmentId: headerId, startIndex: 0, endIndex: endIndex },
          insertText: {
            location: { segmentId: headerId, index: 0 },
            text: newText,
    Docs.Documents.batchUpdate(resource2, documentId);

  const newText = "New text of 1st page header.";
  const documentId = "###"; // Please set the Document ID.
  replace1stPageHeader(documentId, newText);

Sample 2

In this sample, the part of texts of the 1st-page header is replaced with new texts.


function myFunction() {
  const replace1stPageHeader = (documentId, repObj) => {
    const resource1 = {
      requests: [
          updateDocumentStyle: {
            documentStyle: { useFirstPageHeaderFooter: true },
            fields: "useFirstPageHeaderFooter",
    Docs.Documents.batchUpdate(resource1, documentId);
    const obj = Docs.Documents.get(documentId);
    const headerId = obj.documentStyle.firstPageHeaderId;
    const hObj = obj.headers[headerId].content;
    const existingText = hObj.reduce((s, { paragraph }) => {
      paragraph.elements.forEach(({ textRun }) => (s += textRun.content));
      return s;
    }, "");
    const newText = Object.entries(repObj).reduce(
      (s, [k, v]) => s.replace(new RegExp(k, "g"), v),
    const resource2 = {
      requests: [
          deleteContentRange: {
            range: {
              segmentId: headerId,
              startIndex: 0,
              endIndex: hObj.pop().endIndex - 1,
          insertText: {
            location: { segmentId: headerId, index: 0 },
            text: newText,
    Docs.Documents.batchUpdate(resource2, documentId);

  const documentId = "###"; // Please set the Document ID.
  const replaceObject = {
    "{{sample1}}": "new text 1",
    "{{sample2}}": "new text 2",
  replace1stPageHeader(documentId, replaceObject);
  • In this sample, {{sample1}} and {{sample2}} in the 1st page header are replaced with new text 1 and new text 2, respectively.

